Whilst catchy advertising pollutes our minds, its direct result - consumerism - pollutes our environment.
With the shift towards produce imported from countries with cheaper labour the local production dried out, flooding our (super)markets with tons of stuff. Stuff which, without being pushed on to a potential buyer via never ending tricks up the sleeve of the marketing industry, wouldn’t otherwise sell. The so called bargains are making us believe that we couldn’t live without them, that we would be fools not to have them for such fantastic prices. Like the bounty hunters we cannot wait to show off our possessions snatched in sales, unaware of the price we are truly paying for them...
[calculated results, not part of this page]
/*
Relaxed crystal structure (calculated, from a machine-learned potential, ±0.05 eV/atom)

### Al3H3Si2O10
Space group P-1 (No. 2), 36 atoms in the conventional cell
Cell: a = 6.070 Å, b = 7.251 Å, c = 7.696 Å, α = 64.35 °, β = 88.77 °, γ = 87.02 °
Al ×2 at 0.1472 0.1512 0.3962
Al ×2 at 0.6480 0.6511 0.3941
Al ×2 at 0.7154 0.7473 0.9920
Si ×2 at 0.8592 0.2217 0.7055
Si ×2 at 0.3658 0.7254 0.7105
H ×2 at 0.8048 0.2321 0.9873
H ×2 at 0.1101 0.5017 0.1284
H ×2 at 0.6189 0.0041 0.1309
O ×2 at 0.8413 0.1120 0.3966
O ×2 at 0.3418 0.6105 0.3972
O ×2 at 0.2963 0.4900 0.7714
O ×2 at 0.7885 0.9889 0.7679
O ×2 at 0.3606 0.1379 0.8474
O ×2 at 0.8623 0.6392 0.8474
O ×2 at 0.5660 0.2484 0.0997
O ×2 at 0.0675 0.7568 0.0983
O ×2 at 0.4265 0.2175 0.4405
O ×2 at 0.9284 0.7179 0.4368
Volume 152.5 Å³ per formula unit, formation energy −2.811 eV/atom
*/
Cheap stuff seems of better value to us. Logically we think the less we pay the more we save. Delving deeper into the issue however, we learn about the long term effect of our compulsive spending. The unsustainability of our actions long term has a detrimental effect on our wellbeing and far reaching, purely destructive, repercussions on our inner and outer worlds.
Next comes a data listing. The text continues afterwards.
# Crystal structures (calculated, ±0.7 kcal/mol per atom)

### K10MnZr3Mo12O48
Space group R32 (No. 155), 222 atoms in the conventional cell
Cell: a = 10.549 Å, c = 37.402 Å
K ×6; neighbours 9 O at 2.74–3.27 Å
K ×6; neighbours 9 O at 2.84–2.99 Å
K ×9; neighbours 12 O at 2.73–3.44 Å
K ×9; neighbours 12 O at 2.77–3.38 Å
Zr ×3; neighbours 6 O at 2.08 Å
Zr ×6; neighbours 6 O at 2.03–2.13 Å
Mn ×3; neighbours 6 O at 2.14 Å
Mo ×18; neighbours 4 O at 1.72–1.83 Å
Mo ×18; neighbours 4 O at 1.73–1.83 Å
O ×18; neighbours 1 Mo at 1.83 Å, 1 Zr at 2.03 Å, 2 K at 3.43 Å
O ×18; neighbours 1 Mo at 1.79 Å, 1 Zr at 2.13 Å, 2 K at 3.37–3.38 Å
O ×18; neighbours 1 Mo at 1.83 Å, 1 Zr at 2.08 Å, 2 K at 3.07–3.27 Å
O ×18; neighbours 1 Mo at 1.73 Å, 3 K at 2.84–3.36 Å
O ×18; neighbours 1 Mo at 1.73 Å, 2 K at 2.77–2.92 Å
O ×18; neighbours 1 Mo at 1.72 Å, 2 K at 2.73–2.91 Å
O ×18; neighbours 1 Mo at 1.74 Å, 3 K at 2.74–3.17 Å
O ×18; neighbours 1 Mo at 1.77 Å, 1 Mn at 2.14 Å, 2 K at 2.96–2.99 Å
Volume 1201.4 Å³ per formula unit, formation energy −3987 kcal/mol

### LiSrLa3MnO8
Space group Cmcm (No. 63), 56 atoms in the conventional cell
Cell: a = 5.335 Å, b = 12.618 Å, c = 10.723 Å
Sr ×4; neighbours 9 O at 2.56–2.90 Å
Li ×4; neighbours 6 O at 1.94–2.29 Å
La ×4; neighbours 9 O at 2.55–2.68 Å
La ×8; neighbours 9 O at 2.30–2.73 Å
Mn ×4; neighbours 6 O at 1.85–2.02 Å
O ×4; neighbours 1 Mn at 2.02 Å, 1 Sr at 2.56 Å, 4 La at 2.68–2.71 Å
O ×4; neighbours 1 Mn at 2.00 Å, 3 La at 2.57–2.68 Å, 2 Sr at 2.68 Å
O ×8; neighbours 1 Li at 2.29 Å, 4 La at 2.30–2.73 Å, 1 Sr at 2.90 Å
O ×16; neighbours 1 Mn at 1.85 Å, 1 Li at 1.94 Å, 3 La at 2.55–2.57 Å, 1 Sr at 2.59 Å
Volume 180.5 Å³ per formula unit, formation energy −1030 kcal/mol

### Pb5V3ClO12
Space group P6_3/m (No. 176), 42 atoms in the conventional cell
Cell: a = 10.297 Å, c = 7.247 Å
V ×6; neighbours 4 O at 1.71–1.74 Å
Pb ×4; neighbours 9 O at 2.46–2.95 Å
Pb ×6; neighbours 5 O at 2.32–2.61 Å, 2 Cl at 3.13 Å
Cl ×2; neighbours 6 Pb at 3.13 Å
O ×12; neighbours 1 V at 1.71 Å, 3 Pb at 2.56–2.95 Å
O ×6; neighbours 1 V at 1.74 Å, 3 Pb at 2.32–2.71 Å
O ×6; neighbours 1 V at 1.72 Å, 2 Pb at 2.46 Å
Volume 332.8 Å³ per formula unit, formation energy −914 kcal/mol
Same arrangement of atoms: Pb5As3ClO12, Pb5As3BrO12, Pb5P3BrO12, Pb5P3ClO12

### Na5Bi2As5O18
Space group P-1 (No. 2), 60 atoms in the conventional cell
Cell: a = 6.998 Å, b = 9.995 Å, c = 12.076 Å, α = 97.75 °, β = 92.09 °, γ = 90.55 °
Na ×2; neighbours 6 O at 2.25–2.59 Å
Na ×2; neighbours 6 O at 2.19–2.85 Å
Na ×2; neighbours 6 O at 2.31–2.67 Å
Na ×2; neighbours 6 O at 2.28–2.73 Å
Na ×2; neighbours 6 O at 2.33–3.04 Å
Bi ×2; neighbours 6 O at 2.17–2.54 Å
Bi ×2; neighbours 6 O at 2.26–2.48 Å
As ×2; neighbours 4 O at 1.65–1.78 Å
As ×2; neighbours 4 O at 1.65–1.75 Å
As ×2; neighbours 4 O at 1.65–1.74 Å
As ×2; neighbours 4 O at 1.68–1.70 Å
As ×2; neighbours 4 O at 1.65–1.75 Å
O ×2; neighbours 1 As at 1.68 Å, 1 Bi at 2.26 Å, 1 Na at 2.33 Å
O ×2; neighbours 1 As at 1.65 Å, 3 Na at 2.38–2.59 Å
O ×2; neighbours 1 As at 1.65 Å, 3 Na at 2.34–2.44 Å
O ×2; neighbours 1 As at 1.70 Å, 1 Bi at 2.26 Å, 2 Na at 2.51–2.67 Å
O ×2; neighbours 2 As at 1.74–1.78 Å
O ×2; neighbours 1 As at 1.66 Å, 1 Bi at 2.17 Å
O ×2; neighbours 1 As at 1.68 Å, 2 Na at 2.33–2.47 Å, 1 Bi at 2.54 Å
O ×2; neighbours 1 As at 1.67 Å, 1 Na at 2.41 Å, 1 Bi at 2.54 Å
O ×2; neighbours 1 As at 1.65 Å, 3 Na at 2.25–2.38 Å
O ×2; neighbours 1 As at 1.69 Å, 1 Bi at 2.33 Å, 2 Na at 2.42–2.73 Å
The advertisers are cunning. They are driven by profits, having no interest in making our life better. They don’t care! The aim of the marketing game is to convince us that we really need its product because it adds a certain, very personal value to ourselves. If we are to untangle their tight strings and free ourselves from their control, we must question our impulses and distinguish a true need from a trendy extravaganza. Scrutinising our intentions, clearly dividing that we want for ourselves from that we want because of others. Purchases made out of boredom are meant to cheer us up when we feel empty. Stuff promissing us to look good, acceptable to the world so that we can finally show up in all our glory. Things we never knew existed but suddently cannot live without another day. Having becomes our new way of being. Shopping becomes our purpose we fill our free time with. Its like getting on a Ferris wheel which never stops. Up and down, round and round again. Our moves become predictable and we unable to leave...
Why do we get so attached, unable to let go? Why do brands appeal to us? What is the difference between price and value?
Owning stuff provides us with an illusion of a certain status, assuming greater social acceptance and respect. Having what others have [or more] makes us feel momentarily better about ourselves due to a sense of belonging amongst [or above] those who have it too. Which provides us with a false perception of inclusion and greater personal worth. On the other hand, not owning stuff others own is automatically perceived by the mind as uncool. We falsely view ourselves as less worthy, undesirable. What do humans fear the most? Rejection!
Value of a product is its true contribution, or benefit, to ourselves and the collective in both, short and long term.
Consumerism is all about short term gratification - a form of addiction to an illusion of happiness. Self-destructive in an unaware person long term, habitual shopping hooks its victim into an endless cycle of making money only to buy more of, or better, stuff. Because of an immediate access to stores via our ‘personal extensions’ , combined with the overwhelming amount of intrusive advertising flooding our screens every single minute, the willpower of our mind is in clear disadvantage against the hypnotic drowse of technology. Internet shopping works on the principle of getting a reward whilst scrolling, similar to a slot machine in a casino, only with a 24/7 access. Getting a shot of dopamine (the feel good hormone) once the thing we desire is located and purchased we are on the high. Our satisfaction shortly wears off but we know how to make ourselves feel good again...
Addicted to saying 'Yes!' to advertised suggestions, we get attached to stuff like our life depends on it. Sure 'a must have' will improve the quality of our life...? The same stuff then suffocates our precious living space, limits our freedom to do what we truly desire with our time, and it is steadily killing our planet. Our multiple purchases weight us down individually and collectively, costing us literally our habitat and its vitality, the vibrancy of our every day experiences and passion for life. Draining our perceived worth further into emptiness of that of a powerless zombie. Our priorities change. The vision we had for our life changes. Our relationships wither. The relationship with ourselves becomes inauthentic as the meaning of our life becomes keeping up with the lives of others and appearances.
To avoid humanity getting sadder and emptier, to start successfully clearing our world, we must begin to clear the illusions from our minds, detoxing our life from within. To live a life of meaning is to inspire others. Inspiration is an authentic desire and shift towards growth, not a destruction. Be it the destruction of our contribution to humanity (when our inauthentic wants crush our true desires) or the damage to our self-esteem (when our outer possessions diminish our intrinsic value).
Ask yourself the next time you are thinking to shop:
-- numbers from a calculation --
~~~
# Ce4QCd in F-43m (No. 216): Q = Ni, Pd and Pt (computed, ±0.05 eV per atom)

Ce4NiCd: a 13.823 Å; volume per formula unit 165.1 Å³; Q–Ce distance 2.85 Å; formation energy -1.42 eV per formula unit. Ce4PdCd: a 14.072 Å; volume per formula unit 174.2 Å³; Q–Ce distance 2.94 Å; formation energy -2.26 eV per formula unit. Ce4PtCd: a 14.065 Å; volume per formula unit 173.9 Å³; Q–Ce distance 2.93 Å; formation energy -3.06 eV per formula unit.

---

# Crystal structures of Mg14CeCd (±2 kcal/mol)

a) Amm2, 378.9 Å³ per formula unit, energy above the lowest 0.0 kcal/mol
   Ce: 10 Mg at 3.21–3.30 Å, 2 Cd at 3.23 Å
   Mg: 8 to 12 Mg at 3.10–3.35 Å, 0 to 2 Cd at 3.02–3.54 Å, 0 to 2 Ce at 3.21–3.30 Å
   Cd: 10 Mg at 3.02–3.54 Å, 2 Ce at 3.23 Å

b) P-6m2, 378.4 Å³ per formula unit, energy above the lowest 2.7 kcal/mol
   Ce: 12 Mg at 3.25 Å
   Mg: 10 to 12 Mg at 3.09–3.42 Å, 0 to 2 Ce at 3.25 Å, 0 to 2 Cd at 3.12–3.26 Å
   Cd: 12 Mg at 3.12–3.26 Å


Crystal structure (calculated, machine-learned potential, ±5 kJ/mol per atom)

### YRhGe
Space group Pnma (No. 62), 12 atoms in the conventional cell
Cell: a = 6.871 Å, b = 4.264 Å, c = 7.512 Å
Y ×4 at 0.0034 0.7500 0.3057; neighbours 6 Ge at 2.97–3.42 Å, 6 Rh at 2.99–3.31 Å, 6 Y at 3.54–4.26 Å
Ge ×4 at 0.2902 0.7500 0.6054; neighbours 4 Rh at 2.52–2.63 Å, 6 Y at 2.97–3.42 Å
Rh ×4 at 0.6560 0.7500 0.5672; neighbours 4 Ge at 2.52–2.63 Å, 6 Y at 2.99–3.31 Å, 2 Rh at 3.19 Å
Volume 55.0 Å³ per formula unit, formation energy -305 kJ/mol


Crystal structures (computed, ±5 kJ/mol per atom)

### Na2Sc4Si3Ge4S9O48
Space group P1 (No. 1), 210 atoms in the conventional cell
Cell: a = 8.403 Å, b = 14.348 Å, c = 22.266 Å, α = 90.91 °, β = 90.87 °, γ = 90.23 °
Na: neighbours 5 to 8 O at 2.23–3.04 Å
Sc: neighbours 6 O at 1.86–2.25 Å
Si: neighbours 4 O at 1.57–1.68 Å
Ge: neighbours 4 to 6 O at 1.69–2.20 Å
S: neighbours 4 O at 1.43–1.53 Å
O: neighbours 0 to 1 Si at 1.57–1.68 Å, 0 to 1 Sc at 1.86–2.25 Å, 0 to 1 Na at 2.23–3.04 Å, 0 to 1 Ge at 1.69–2.20 Å, 0 to 1 S at 1.43–1.53 Å
Volume 894.6 Å³ per formula unit, formation energy −14572 kJ/mol

### CaNiFeP2O9
Space group Pnma (No. 62), 56 atoms in the conventional cell
Cell: a = 13.916 Å, b = 6.336 Å, c = 7.251 Å
Ca ×4 at 0.2152 0.2500 0.6160; neighbours 7 O at 2.30–2.76 Å
Fe ×4 at 0.1201 0.2500 0.1506; neighbours 6 O at 1.89–2.19 Å
Ni ×4 at 0.0000 0.0000 0.5000; neighbours 6 O at 1.91–2.06 Å
P ×4 at 0.0683 0.7500 0.1349; neighbours 4 O at 1.50–1.53 Å
P ×4 at 0.3141 0.2500 0.1109; neighbours 4 O at 1.53 Å
O ×8 at 0.6231 0.5511 0.8919; neighbours 1 P at 1.53 Å, 1 Ni at 1.91 Å, 1 Ca at 2.30 Å
O ×4 at 0.5158 0.7500 0.1793; neighbours 1 P at 1.53 Å, 2 Ni at 2.06 Å
O ×4 at 0.0566 0.2500 0.3873; neighbours 1 Fe at 1.93 Å, 2 Ni at 1.95 Å, 1 Ca at 2.76 Å
O ×4 at 0.2518 0.2500 0.2864; neighbours 1 P at 1.54 Å, 1 Fe at 2.08 Å, 1 Ca at 2.44 Å
O ×8 at 0.6362 0.9407 0.3719; neighbours 1 P at 1.53 Å, 1 Fe at 1.98 Å, 1 Ca at 2.40 Å
O ×4 at 0.7393 0.2500 0.5456; neighbours 1 P at 1.54 Å, 1 Fe at 2.19 Å, 1 Ca at 2.48 Å
O ×4 at 0.5025 0.2500 0.4787; neighbours 1 P at 1.50 Å, 1 Fe at 1.89 Å
Volume 159.8 Å³ per formula unit, formation energy −3158 kJ/mol

### Cd4CN4
Space group P2_1/c (No. 14), 36 atoms in the conventional cell
Cell: a = 3.483 Å, b = 13.360 Å, c = 11.020 Å, β = 92.04 °
Cd ×4 at 0.7400 0.8351 0.3408; neighbours 4 N at 2.26–2.39 Å
Cd ×4 at 0.7629 0.9499 0.5989; neighbours 4 N at 2.22–2.49 Å
Cd ×4 at 0.6985 0.1242 0.1552; neighbours 4 N at 2.24–2.42 Å
~~~
(end of the data)
What is the benefit of what am purchasing to myself? Will my personal value as a human rise by having it at home? Imagine no one will ever know what you bought. How does it feel? If not good then you are not buying it for you!
Do I want this to feel better about myself? How long will my happiness last and is there another way to make me feel good? Start the process of swapping an unhealthy, destructive habit for a healthy one. Be creative and authentic with finding suitable alternative, reinforcing it 66 consecutive times (the number of repetitions it takes to create a new habit).
How often and how much do I use it? Is my need driven by a trend or originating from an external suggestion? Am I acting on an impulse here? Imagine you bought it. How did you dispose it after use and how did this impact the environment? Go another week without it to see the true impact on your day to day life. How does it feel knowing you didn't faul the nature? Share your experience and new realisations by starting a meaningful conversation with someone close to your heart. Change is uncomfortable. But the price we pay for our short term comfort far outweighs its deceptive value.
Thank you for reading. If my article contributed to understanding yourself, please be generous and share it with others.
Copyright © 2020 Michaela Patel